Convicted spy released on parole less than halfway into sentence
____________
# Relaxed crystal structures (computed, from a machine-learned potential, ±4 kJ/mol per atom)

La2HfO5
Space group C2/c (No. 15), 32 atoms in the conventional cell
Cell: a = 11.684 Å, b = 5.602 Å, c = 7.859 Å, β = 110.43 °
La ×8 at 0.3288 0.0275 0.1675
Hf ×4 at 0.5000 0.5000 0.5000
O ×8 at 0.3626 0.7463 0.9646
O ×8 at 0.3530 0.7425 0.3976
O ×4 at 0.5000 0.3634 0.2500
Volume 120.5 Å³ per formula unit, formation energy −2927 kJ/mol

LiVSiO5
Space group Pmc2_1 (No. 26), 32 atoms in the conventional cell
Cell: a = 8.844 Å, b = 4.395 Å, c = 9.190 Å
Li ×2 at 0.5000 0.6521 0.9882
Li ×2 at 0.0000 0.0150 0.2605
V ×2 at 0.5000 0.9506 0.7080
V ×2 at 0.0000 0.5835 0.5020
Si ×4 at 0.7499 0.4879 0.7520
O ×2 at 0.5000 0.7747 0.5558
O ×4 at 0.6392 0.7364 0.8279
O ×4 at 0.6451 0.2389 0.6681
O ×4 at 0.8576 0.2988 0.8620
O ×4 at 0.8587 0.6817 0.6436
O ×2 at 0.0000 0.2210 0.4956
Volume 89.3 Å³ per formula unit, formation energy −2019 kJ/mol

OsVO3
Space group Cm (No. 8), 10 atoms in the conventional cell
Cell: a = 5.192 Å, b = 6.032 Å, c = 3.995 Å, β = 103.48 °
V ×2 at 0.0761 0.0000 0.7369
Os ×2 at 0.4659 0.0000 0.5324
O ×4 at 0.7664 0.7826 0.5980
O ×2 at 0.4257 0.0000 0.0351
Volume 60.8 Å³ per formula unit, formation energy −500 kJ/mol

CoUO4
Space group Imma (No. 74), 24 atoms in the conventional cell
Cell: a = 6.480 Å, b = 6.935 Å, c = 6.474 Å
U ×4 at 0.0000 0.7500 0.4667
Co ×4 at 0.0000 0.0000 0.0000
O ×8 at 0.0000 0.5244 0.6957
O ×8 at 0.3002 0.7500 0.4684
Volume 72.7 Å³ per formula unit, formation energy −1515 kJ/mol

Ag2Te
Space group Cmce (No. 64), 12 atoms in the conventional cell
Cell: a = 4.997 Å, b = 7.449 Å, c = 7.423 Å
Ag ×8 at 0.0000 0.8553 0.3605
Te ×4 at 0.0000 0.0000 0.0000
Volume 69.1 Å³ per formula unit, formation energy −18 kJ/mol

Li9Co5Mn2O16
Space group Cm (No. 8), 64 atoms in the conventional cell
Cell: a = 9.496 Å, b = 2.802 Å, c = 19.772 Å, β = 99.36 °
Li ×2 at 0.7688 0.0000 0.0721
Li ×2 at 0.7706 0.5000 0.1996
Li ×2 at 0.7484 0.0000 0.3139
Li ×2 at 0.7467 0.5000 0.4388
Li ×2 at 0.2452 0.5000 0.5612
Li ×2 at 0.2417 0.0000 0.6835
Li ×2 at 0.2394 0.5000 0.8065
Li ×2 at 0.2392 0.0000 0.9253
Li ×2 at 0.0123 0.0000 0.2563
Mn ×2 at 0.9996 0.0000 0.9970
Mn ×2 at 0.0247 0.5000 0.1353
Co ×2 at 0.9981 0.5000 0.3758
Co ×2 at 0.9972 0.0000 0.5008
Co ×2 at 0.9938 0.5000 0.6232
Co ×2 at 0.9906 0.0000 0.7455
Co ×2 at 0.9862 0.5000 0.8677
O ×2 at 0.1037 0.5000 0.9593
O ×2 at 0.6312 0.5000 0.0988
O ×2 at 0.6340 0.0000 0.2162
O ×2 at 0.1128 0.0000 0.3523
O ×2 at 0.1067 0.5000 0.4696
O ×2 at 0.1040 0.0000 0.5919
O ×2 at 0.1009 0.5000 0.7140
O ×2 at 0.0965 0.0000 0.8362
O ×2 at 0.9069 0.0000 0.1574
O ×2 at 0.8871 0.5000 0.2944
O ×2 at 0.8913 0.0000 0.4110
O ×2 at 0.8869 0.5000 0.5327
O ×2 at 0.8835 0.0000 0.6549
O ×2 at 0.3812 0.0000 0.7773
O ×2 at 0.3722 0.5000 0.8966
O ×2 at 0.8979 0.5000 0.0350
Volume 259.5 Å³ per formula unit, formation energy −5782 kJ/mol

* * *

# Relaxed crystal structure (±0.05 eV per atom)

CaMnAl4H5SiP3O20
Space group P1 (No. 1), 70 atoms in the conventional cell
Cell: a = 7.429 Å, b = 11.730 Å, c = 11.758 Å, α = 63.76 °, β = 74.86 °, γ = 74.70 °
Ca: neighbours 8 O at 2.24–3.12 Å
Mn: neighbours 1 H at 1.57 Å, 4 O at 1.91–2.38 Å
Al: neighbours 2 to 5 O at 1.71–2.02 Å, 0 to 2 H at 1.56–1.73 Å
Si: neighbours 1 H at 1.46 Å, 3 O at 1.62–1.65 Å
P: neighbours 3 to 4 O at 1.50–1.60 Å, 0 to 1 P at 2.22 Å
H: neighbours 0 to 1 O at 0.96 Å, 0 to 1 Si at 1.46 Å, 0 to 1 Mn at 1.57 Å, 0 to 2 Al at 1.56–1.73 Å
____________
-- end --
Former Canadian navy officer, 47, was sentenced to 20 years in prison for sharing secrets with Russia

The Parole Board of Canada decided Tuesday to release convicted spy Jeffrey Delisle on day parole, after a two-hour hearing at Dorchester Penitentiary in New Brunswick.
Delisle, 47, a former Canadian naval intelligence officer, was sentenced to 20 years in prison for, in the words of the sentencing judge, "coldly and rationally" selling secrets to Russia.
It was considered Canada's biggest spy scandal in more than half a century.
The RCMP arrested Delisle in January 2012, charging him with two counts of communicating information to a foreign entity without lawful authority and with breach of trust.
He was sent to prison in February 2013.
Delisle sold secrets about Canada and its allies to Russia between 2007 and 2012.
The parole board said his crimes are serious and their consequences far-reaching, but members felt there was little chance Delisle, a man with no other criminal history, will ever reoffend.
'I was what they termed a rising star'
Delisle's parole officer painted a picture of a man who joined the military purely out of a sense of obligation. Delisle's father and grandfather had each served the country.
"It was the manly thing to do," Delisle said at the hearing in front of the board Tuesday.
He joined the Canadian Armed Forces full time at the age of 24.
Just two years later, he was granted partial access to top secret information. It would only take five years for him to get full electronic access to classified information. He was a corporal at that time.
"I was what they termed a rising star," he said, noting he obtained access at an unusually young age.

Delisle took a job in Ottawa in 2006, at the age of 34, working in the chief of defence intelligence office. He had been promoted to sergeant by then.
That's when his marriage started to fall apart. He said he eventually caught his wife cheating on him with their neighbour, sending him into a downhill spiral.
'I wanted to commit career suicide'
Delisle, a self-described "loner" who preferred video games to socializing with his wife and their friends, said the betrayal left him angry and depressed.
He said he thought about killing himself but couldn't get himself to do it, because he didn't want to leave his children without a father.
So he had another idea.
"I wanted to commit professional career suicide," he said.

Delisle said he walked into the Russian Embassy in Ottawa in 2007, filled out an application form and flashed his Canadian military badge.
He had a half-hour conversation with someone there, during which he said he had access to Canadian intelligence.
Pasted in at this point: calculated results
# Crystal structures (computed, machine-learned potential, ±0.03 eV/atom)

### V4Si4O13
Space group P-1 (No. 2), 42 atoms in the conventional cell
Cell: a = 6.774 Å, b = 7.691 Å, c = 9.911 Å, α = 68.31 °, β = 80.21 °, γ = 77.52 °
V ×2 at 0.0814 0.1954 0.9894; neighbours 6 O at 1.93–2.23 Å
V ×2 at 0.5770 0.1943 0.9872; neighbours 6 O at 2.06–2.24 Å
V ×2 at 0.5683 0.5506 0.6274; neighbours 6 O at 1.95–2.14 Å
V ×2 at 0.0793 0.5405 0.6198; neighbours 6 O at 2.11–2.48 Å
Si ×2 at 0.2656 0.5818 0.8322; neighbours 4 O at 1.62–1.66 Å
Si ×2 at 0.7315 0.8413 0.7207; neighbours 4 O at 1.60–1.62 Å
Si ×2 at 0.3807 0.1464 0.7093; neighbours 4 O at 1.57–1.63 Å
Si ×2 at 0.9311 0.1508 0.7061; neighbours 4 O at 1.57–1.64 Å
O ×2 at 0.3691 0.1061 0.8838; neighbours 1 Si at 1.63 Å, 3 V at 2.15–2.22 Å
O ×2 at 0.8812 0.0996 0.8834; neighbours 1 Si at 1.64 Å, 3 V at 2.13–2.24 Å
O ×2 at 0.1900 0.7295 0.9197; neighbours 1 Si at 1.62 Å, 2 V at 1.97–2.23 Å
O ×2 at 0.0996 0.4445 0.8479; neighbours 1 Si at 1.65 Å, 2 V at 1.93–2.12 Å
O ×2 at 0.4977 0.4683 0.8487; neighbours 1 Si at 1.63 Å, 2 V at 2.05 Å
O ×2 at 0.7205 0.7658 0.8967; neighbours 1 Si at 1.62 Å, 2 V at 2.02–2.16 Å
O ×2 at 0.4272 0.3566 0.6046; neighbours 1 Si at 1.63 Å, 3 V at 2.03–2.48 Å
O ×2 at 0.8382 0.3673 0.6114; neighbours 1 Si at 1.63 Å, 3 V at 2.08–2.35 Å
O ×2 at 0.2918 0.6832 0.6521; neighbours 1 Si at 1.66 Å, 2 V at 1.95–2.12 Å
O ×2 at 0.7809 0.6865 0.6423; neighbours 1 Si at 1.60 Å, 2 V at 2.01–2.11 Å
O ×2 at 0.1658 0.1522 0.6660; neighbours 2 Si at 1.57 Å
O ×2 at 0.5174 0.9714 0.6710; neighbours 2 Si at 1.59–1.61 Å
O ×2 at 0.8909 0.9878 0.6564; neighbours 2 Si at 1.59–1.61 Å
Volume 233.1 Å³ per formula unit, formation energy -2.763 eV/atom

---

### VSi4O10
Space group P4/ncc (No. 130), 60 atoms in the conventional cell, origin choice 2
Cell: a = 7.334 Å, c = 15.037 Å
V ×4 at 0.2500 0.2500 0.5703; neighbours 4 O at 1.80 Å
Si ×16 at 0.9293 0.5111 0.6471; neighbours 4 O at 1.61 Å
O ×16 at 0.0355 0.3651 0.5865; neighbours 1 Si at 1.61 Å, 1 V at 1.80 Å
O ×16 at 0.0007 0.2854 0.3744; neighbours 2 Si at 1.61 Å
O ×8 at 0.4646 0.9646 0.2500; neighbours 2 Si at 1.61 Å
Volume 202.2 Å³ per formula unit, formation energy -2.843 eV/atom

---

### V2Si2O7
Space group P-1 (No. 2), 11 atoms in the conventional cell
Cell: a = 4.616 Å, b = 5.099 Å, c = 5.274 Å, α = 105.81 °, β = 96.43 °, γ = 97.81 °
V ×2 at 0.9920 0.3219 0.6911; neighbours 6 O at 1.96–2.16 Å
Si ×2 at 0.4054 0.2288 0.2306; neighbours 4 O at 1.59–1.64 Å
O ×1 at 0.5000 0.0000 0.0000; neighbours 2 Si at 1.59 Å
O ×2 at 0.7266 0.4033 0.3941; neighbours 1 Si at 1.63 Å, 2 V at 1.96–2.05 Å
O ×2 at 0.2097 0.4076 0.0850; neighbours 1 Si at 1.64 Å, 2 V at 1.97–2.11 Å
O ×2 at 0.2117 0.0694 0.3996; neighbours 1 Si at 1.62 Å, 2 V at 1.99–2.16 Å
Volume 116.9 Å³ per formula unit, formation energy -2.857 eV/atom
(end of the data)
The then 35-year-old sub-lieutenant set a price for his services — $10,000 US.
A month later, he received a letter by mail detailing what the Russians wanted, accompanied by a picture of his children.
This continued for the better part of five years. After the first payment of $10,000, he would receive $3,000 in exchange for selling information once a month.
Not about the money, Delisle says
At the hearing, Delisle claimed it was never about the money, but about trying to regain some sense of control.
He said he left a paper trail, hoping to get caught.
That took Canadian authorities five years.
Delisle received a mere $71,000 for betraying his country. He spent the first $10,000 on expensive earrings in a failed attempt to get his ex-wife back.
Before the parole board Tuesday, he sat with his back to the rest of the room. His new partner sat next to him throughout the hearing.
When asked if he had anything to say at the end, he expressed remorse for what he had done.
Delisle will be released on day parole at a halfway house in September. He will have to follow a treatment plan to deal with "personal emotional and attitude issues."
In March 2019, he will be eligible for full parole.